**Input**
# Binding of pairs of molecules, computed (isolated molecules, best geometry found, against the relaxed molecules far apart, machine-learned potential, ±0.1 kcal/mol)

pair	interaction energy (kcal/mol)	closest contact
OC[C@@H](S)CS with acetonitrile, CC#N	-3.6	O···H 2.42 Å
Fc1ccco1 with ethylene, C=C	-2.1	O···H 2.66 Å
O=C=NCCO with dimethyl ether, COC	-4.8	H···O 2.41 Å
ethylene oxide, C1CO1 with chlorobenzene, Clc1ccccc1	-3.8	O···H 2.35 Å
C#CC1CCC1 with hydrogen fluoride, F	-6.0	C···H 2.17 Å
N#CCCS with acetone, CC(C)=O	-7.2	H···O 2.26 Å
fluoroform, FC(F)F with sulfur dioxide, O=S=O	-2.6	H···O 2.59 Å
bromine, BrBr with bromine, BrBr	-2.4	Br···Br 3.35 Å

**To do**
Write out the material above again, unchanged.

**Result**
# Binding of pairs of molecules, computed (isolated molecules, best geometry found, against the relaxed molecules far apart, machine-learned potential, ±0.1 kcal/mol)

pair	interaction energy (kcal/mol)	closest contact
OC[C@@H](S)CS with acetonitrile, CC#N	-3.6	O···H 2.42 Å
Fc1ccco1 with ethylene, C=C	-2.1	O···H 2.66 Å
O=C=NCCO with dimethyl ether, COC	-4.8	H···O 2.41 Å
ethylene oxide, C1CO1 with chlorobenzene, Clc1ccccc1	-3.8	O···H 2.35 Å
C#CC1CCC1 with hydrogen fluoride, F	-6.0	C···H 2.17 Å
N#CCCS with acetone, CC(C)=O	-7.2	H···O 2.26 Å
fluoroform, FC(F)F with sulfur dioxide, O=S=O	-2.6	H···O 2.59 Å
bromine, BrBr with bromine, BrBr	-2.4	Br···Br 3.35 Å

Hard Water vs. Soft Water: Understanding the Difference and the Need for a Water Softener

Among the most all-around significant qualities of your household water is its relative hardness or softness. Whether you’ve got “hard water” or “soft water” can impact everything from the cleanliness of your dishes and the appearance of your plumbing fixtures to how much money you’re shelling out for appliance repair and replacement.

Let’s learn more about hard water and the benefits of a water softener.

Hard Water vs. Soft Water

Water hardness is simply a measure of dissolved mineral content. Hard water contains higher concentrations of minerals, particularly calcium and magnesium. Soft water has lower amounts.

Hard water is often an issue for well owners because groundwater – which a well taps into – tends to be harder than surface water, all else being equal. That’s because subterranean water readily picks up minerals from the soil and bedrock.

Generally speaking, hard water isn’t a health hazard: It’s not unsafe to drink or wash with it. But it does have the potential to produce a variety of annoying, and sometimes quite expensive, side effects associated with your water supply.

Impacts of Hard Water

The high magnesium and calcium content of hard water can have various impacts. These minerals coming out of solution in the form of calcium carbonate, calcium bicarbonate, and magnesium hydroxide can result in the buildup of limescale and other deposits, which may cause chalky staining on faucets, fixtures, and the like and, worse yet, clog pipes, filters, water heater coils, and other vital plumbing components. This can reduce water pressure, degrade equipment, and increase energy costs. Hard water can notably shorten the working lifespan of appliances such as water heaters, dishwashers, and coffee machines.

Hard water can also prevent you from working up a lather with your dishwater or shampoo and generate unsightly soap curds and films.

Winter, of course, is approaching, and the effects of hard water during that season can be compounding. For example, the perennial winter phenomenon of dry and itchy skin can be exacerbated by how much harder it is to clean with hard water. Mineral deposits impeding flow through pipes could increase the likelihood of their freezing and bursting during cold snaps, impacting your water supply and creating expensive leaks.

Hardness levels beyond seven grains per gallon or 120 milligrams per liter often warrant some kind of treatment, namely, water softening.

Mitigating Hard Water With a Water Softener

By reducing the mineral content of your well water, a water softener can yield all sorts of benefits readily suggested by the litany of hard-water maladies we ran through above. It can make washing dishes and your hair more effective; it can improve your water pressure, eliminate stains and detergent curds, and boost and extend the performance of your appliances.

If your well water supply is on the hard side, some impressive cost savings can result from installing a water softener. That’s not only true regarding longer use (and potentially lower repair expenses) of dishwashers, washing machines, water heaters, and other appliances. Research by the Water Quality Association suggests that homes with soft water also go through less laundry and dishwasher detergent and that washing machines require lower-temperature water to remove stains effectively.

Water softeners function via an ion exchange medium, with resin beads trapping the positively charged magnesium and calcium ions and swapping them out for negatively charged sodium ions. A brine, or salt solution, is employed to periodically flush out the trapped hard minerals that would otherwise clog up the resin bed. This flushing or cleaning process, which varies between models, is known as the “regeneration” of your water softener.

Here at Greco & Haines, we carry top-of-the-line water softeners that can effectively reduce the hardness of your well water and thus confer all the associated benefits. Learn more about our water softeners and the various full-home water filtration systems often combined with them right here.

Enjoy More Satisfying Well Water—and Plenty of Cost Savings—With a Water Softener Unit From Greco & Haines

A water-quality test from Greco & Haines can help evaluate whether you’re dealing with excessively hard water. And if so, our water softeners can certainly provide a low-hassle solution! We’ve been in the well water business since 1963, and we’ve seen it all when it comes to hard water and its disagreeable effects.

From checkups and tests to installations and emergency repairs, our services are available seven days a week and 365 days a year. Get in touch with the Greco & Haines team at 203-735-9308, 203-777-2256, or (toll-free from any CT area code) 1-800-922-2958, or use our online contact form.